Sunday, September 20, 2009

Back in August at the running retreat I went to, I learned about this website, I finally checked it out today and it is awesome. It is very user friendly. And...more is fun to use.
Basically, its a site that allows you to keep track of everything you do to stay fit. I love it because it is very women friendly! There is a section on calories. You simply put in the foods you eat and the amount you ate and it calculates how many calories you have eaten. It also tells you what you are missing in your diet!!!! Great!!! There is a section on activity where you plug in what activity you did and how long. It then uses your weight/height/etc... and calculated how many calories you burned. There's a section where you can journal. There's a mood section. There's a section on weight goals. The site is fabulous and highly recommend it to anyone that wants to lose weight, maintain weight, or gain weight!
More stories from the road to come!

Tuesday, September 15, 2009

Pasted in at this point: a data listing
/*
## A5X3 (P6_3/mcm), volume per formula unit in Å³ (calculated, machine-learned potential, ±2%)

A \ X,Si,Ge,Sn,Pb
La,,,268.0,271.0
Ce,,224.1,254.8,259.7
Pr,,221.3,248.7,252.1
Nd,,216.7,244.0,247.4
Sm,205.3,209.0,236.6,240.7
Tb,195.3,198.6,224.4,228.1
Dy,191.1,194.6,220.6,224.7
Ho,187.7,191.2,217.1,221.5
Er,185.0,188.6,214.3,219.1
Tm,182.5,186.2,212.0,216.9
Lu,177.5,180.8,205.4,209.9


## Relaxed crystal structures (±0.05 eV per atom)

La3Sn7
Space group Cmmm (No. 65), 20 atoms in the conventional cell
Cell: a = 4.539 Å, b = 26.296 Å, c = 4.635 Å
La ×4 at 0.0000 0.8163 0.5000
La ×2 at 0.5000 0.5000 0.5000
Sn ×4 at 0.0000 0.7127 0.0000
Sn ×4 at 0.0000 0.5937 0.5000
Sn ×4 at 0.0000 0.9059 0.0000
Sn ×2 at 0.5000 0.0000 0.0000
Volume 276.6 Å³ per formula unit, formation energy -7.32 eV per formula unit

Sr3Rh4Pb13
Space group Pm-3n (No. 223), 40 atoms in the conventional cell
Cell: a = 10.020 Å
Sr ×6 at 0.5000 0.0000 0.2500
Rh ×8 at 0.2500 0.2500 0.2500
Pb ×24 at 0.3025 0.1553 0.0000
Pb ×2 at 0.0000 0.0000 0.0000
Volume 503.0 Å³ per formula unit, formation energy -7.66 eV per formula unit
Same arrangement of atoms: Sr3Rh4Sn13

PaAgTe2
Space group Fm-3m (No. 225), 16 atoms in the conventional cell
Cell: a = 7.387 Å
Pa ×4 at 0.0000 0.0000 0.0000
Ag ×4 at 0.5000 0.0000 0.0000
Te ×8 at 0.2500 0.2500 0.2500
Volume 100.8 Å³ per formula unit, formation energy -2.12 eV per formula unit
Same arrangement of atoms: YHoCu2, Mg2PrEr, Mg2YTm, Be2PtZn

MgCo2Fe3SbP6O24
Space group R3 (No. 146), 111 atoms in the conventional cell
Cell: a = 8.597 Å, c = 20.970 Å
Mg ×3 at 0.3333 0.6667 0.5407
Fe ×3 at 0.3333 0.6667 0.2992
Fe ×3 at 0.3333 0.6667 0.4181
Fe ×3 at 0.3333 0.6667 0.0245
Co ×3 at 0.3333 0.6667 0.6709
Co ×3 at 0.3333 0.6667 0.1671
Sb ×3 at 0.3333 0.6667 0.8185
P ×9 at 0.9996 0.7057 0.2564
P ×9 at 0.3654 0.0287 0.0895
O ×9 at 0.1254 0.6319 0.9794
O ×9 at 0.8338 0.5233 0.2689
O ×9 at 0.2949 0.4571 0.8629
O ×9 at 0.1619 0.6883 0.2375
O ×9 at 0.4767 0.1400 0.1458
O ×9 at 0.1708 0.0062 0.0863
O ×9 at 0.3364 0.8399 0.0939
O ×9 at 0.3448 0.8745 0.3633
Volume 447.5 Å³ per formula unit, formation energy -80.25 eV per formula unit
Same arrangement of atoms: MgNiCr2Fe3P6O24, MgNi2Fe3SbP6O24

EuGa2
Space group Imma (No. 74), 12 atoms in the conventional cell
Cell: a = 4.582 Å, b = 7.539 Å, c = 7.638 Å
Eu ×4 at 0.0000 0.7500 0.9533
Ga ×8 at 0.5000 0.9358 0.1611
Volume 66.0 Å³ per formula unit, formation energy -1.86 eV per formula unit

MgCuNd2O4
Space group Amm2 (No. 38), 16 atoms in the conventional cell
Cell: a = 4.024 Å, b = 3.793 Å, c = 16.139 Å
Nd ×2 at 0.5000 0.0000 0.1683
Nd ×2 at 0.0000 0.5000 0.3188
Mg ×2 at 0.0000 0.5000 0.0156
Cu ×2 at 0.5000 0.5000 0.4670
O ×2 at 0.0000 0.5000 0.4727
O ×2 at 0.5000 0.5000 0.2546
O ×2 at 0.5000 0.5000 0.0697
O ×2 at 0.0000 0.0000 0.2327
Volume 123.2 Å³ per formula unit, formation energy -21.18 eV per formula unit


## MgLa2SnO6 polymorphs (±7 meV/atom)

A) P2_1/c, 127.8 Å³ per formula unit, energy above the lowest 0 meV/atom; a = 5.609 Å, b = 5.716 Å, c = 9.739 Å, β = 125.0 °
   La (0.761, 0.544, 0.750): 10 O at 2.40–3.31 Å
   Mg (0.000, 0.000, 0.000): 6 O at 2.07 Å
   Sn (0.500, 0.000, 0.500): 6 O at 2.05 Å
   O (0.162, 0.294, 0.953): 1 Sn at 2.05 Å, 1 Mg at 2.08 Å, 3 La at 2.43–2.82 Å
   O (0.247, 0.791, 0.952): 1 Sn at 2.06 Å, 1 Mg at 2.08 Å, 3 La at 2.43–2.83 Å
   O (0.659, 0.974, 0.749): 1 Sn at 2.05 Å, 1 Mg at 2.07 Å, 4 La at 2.40–3.31 Å
*/

New kicks!

So I know I have been MIA...sorry. I haven't been able to run in a couple of weeks because I desperately needed new shoes. (I now believe my shoes were responsible for giving me my shin splints!) Apparently, you need to get new shoes every 450 miles or every6 months. I was a year overdue. The last pair of shoes I bought from a popular running store in Jacksonville. I honestly was never really happy with them. They were too big. They never seemed to fit me right. They were too heavy. Yadda, yadda, yadda. So I decided I would try a new store in town. They are called the Jacksonville Running Company. And I have to say...LOVE them!!! They really took the time to help me find a pair of running shoes that felt natural to me, which is what you want.
First, they scanned my feet. This gave them lots of information like my arch height, where my center of balance is (I'm near perfect-btw!), and where most of the weight is in my foot (it should be in the heel). Then they measured my foot length and width. We had all the information we needed to begin trying on shoes.
So Ted, that was my guy's name, went in the back and brought out a preliminary pair of shoes. I put them on and was then asked to get on a treadmill. They actually film you running to see what issues you may have. I overpronate on my right leg. We also talked about what I liked about the shoes I was wearing and what I didn't like. This gave him more information, so he went back to the back and brought out 3 more pairs of shoes. (This is the kind of service a girl could get used to). I promptly tried on those 3 pairs of shoes and settled on a pair of Mizuno's. But we weren't done! Time to go outside and hit the pavement. Super!!! I get to try running in my shoes before I buy them!!!
They are fabulous. I wore them on my 10 mile run and had no leg issues at all!
I highly recommend The Jacksonville Running Store to anybody that needs shoes in the Jacksonville area.

Here are my new shoes....

More stories from the road to come!